Keep only the lines further on with "Fe3SiN4".

/*
## Fe3Si polymorphs (computed, ±7 meV/atom)

A) Fm-3m, 44.1 Å³ per formula unit, relative energy 0 meV/atom; a = 5.609 Å
   Fe (0.750, 0.250, 0.250): 4 Si at 2.43 Å, 10 Fe at 2.43–2.80 Å
   Fe (0.500, 0.000, 0.000): 8 Fe at 2.43 Å, 6 Si at 2.80 Å
   Si (0.000, 0.500, 0.500): 14 Fe at 2.43–2.80 Å
B) P4/mmm, 44.3 Å³ per formula unit, relative energy 91 meV/atom; a = 2.856 Å, c = 5.434 Å
   Fe (0.500, 0.500, 0.758): 4 Si at 2.41 Å, 10 Fe at 2.46–2.86 Å
   Fe (0.000, 0.000, 0.500): 12 Fe at 2.46–2.86 Å, 2 Si at 2.72 Å
   Si (0.000, 0.000, 0.000): 10 Fe at 2.41–2.72 Å

* * *

## Fe3SiN4 polymorphs (±1.2 kcal/mol)

a) Pnma, 88.8 Å³ per formula unit, energy above the lowest 0.0 kcal/mol; a = 10.862 Å, b = 6.324 Å, c = 5.171 Å
   Fe (0.665, 0.006, 0.821): 4 N at 1.96–2.01 Å, 1 Fe at 2.67 Å
   Fe (0.420, 0.250, 0.812): 4 N at 1.96–2.04 Å, 2 Fe at 2.67 Å
   Si (0.586, 0.250, 0.320): 4 N at 1.74 Å
   N (0.585, 0.250, 0.657): 1 Si at 1.75 Å, 3 Fe at 1.96 Å
   N (0.436, 0.250, 0.205): 1 Si at 1.74 Å, 3 Fe at 1.96–2.04 Å
   N (0.664, 0.027, 0.208): 1 Si at 1.74 Å, 3 Fe at 1.96–2.01 Å
b) Pmn2_1, 96.1 Å³ per formula unit, energy above the lowest 17.3 kcal/mol; a = 6.422 Å, b = 5.398 Å, c = 5.546 Å
   Fe (0.242, 0.158, 0.312): 4 N at 1.91–2.08 Å, 1 Fe at 2.64 Å
   Fe (0.000, 0.343, 0.972): 4 N at 1.90–2.03 Å, 2 Fe at 2.64 Å
   Si (0.500, 0.339, 0.979): 4 N at 1.72–1.77 Å
   N (0.229, 0.828, 0.438): 1 Si at 1.74 Å, 3 Fe at 1.91–2.08 Å
   N (0.000, 0.379, 0.336): 1 Si at 1.72 Å, 3 Fe at 1.96–2.03 Å
   N (0.000, 0.647, 0.799): 1 Si at 1.77 Å, 3 Fe at 1.90–1.97 Å

* * *

## Fe3Sn polymorphs (±3 kJ/mol)

1) P6_3/mmc, 55.1 Å³ per formula unit, energy above the lowest 0.0 kJ/mol; a = 5.420 Å, c = 4.333 Å
   Fe (0.154, 0.307, 0.250): 8 Fe at 2.50–2.92 Å, 4 Sn at 2.71–2.75 Å
   Sn (0.667, 0.333, 0.250): 12 Fe at 2.71–2.75 Å
2) P4/mmm, 55.7 Å³ per formula unit, energy above the lowest 34.0 kJ/mol; a = 3.162 Å, c = 5.573 Å
   Fe (0.500, 0.500, 0.220): 10 Fe at 2.46–3.16 Å, 4 Sn at 2.73 Å
   Fe (0.000, 0.000, 0.000): 12 Fe at 2.55–3.16 Å, 2 Sn at 2.79 Å
   Sn (0.000, 0.000, 0.500): 10 Fe at 2.73–2.79 Å, 4 Sn at 3.16 Å
3) Pm-3m, 55.0 Å³ per formula unit, energy above the lowest 9.5 kJ/mol; a = 3.803 Å
   Fe (0.500, 0.000, 0.000): 4 Sn at 2.69 Å, 8 Fe at 2.69 Å
   Sn (0.500, 0.500, 0.500): 12 Fe at 2.69 Å

* * *

## Fe4H14O13 polymorphs (±5 kcal/mol)

1) P1, 222.1 Å³ per formula unit, relative energy 3.6 kcal/mol
   Fe: 6 O at 1.98–2.09 Å
   H: 1 O at 0.96–1.00 Å
   O: 1 to 2 H at 0.96–1.00 Å, 0 to 2 Fe at 1.98–2.09 Å
2) P1, 242.5 Å³ per formula unit, relative energy 387.8 kcal/mol
   Fe: 5 to 6 O at 1.97–2.36 Å, 0 to 4 H at 1.98–2.11 Å
   H: 0 to 1 Fe at 1.98–2.11 Å, 0 to 1 O at 0.97–1.04 Å
   O: 0 to 1 O at 1.48–1.50 Å, 1 to 2 Fe at 1.97–2.36 Å, 0 to 2 H at 0.97–1.04 Å
3) P1, 219.1 Å³ per formula unit, relative energy 0.0 kcal/mol
   Fe: 6 O at 1.99–2.12 Å
   H: 1 O at 0.96–0.99 Å
   O: 1 to 2 H at 0.96–0.99 Å, 0 to 2 Fe at 1.99–2.12 Å

* * *

## Fe4N polymorphs (±7 meV/atom)

A) Pm-3m, 54.9 Å³ per formula unit, relative energy 0 meV/atom
   Fe: 2 N at 1.90 Å, 12 Fe at 2.69 Å
   Fe: 12 Fe at 2.69 Å
   N: 6 Fe at 1.90 Å

B) R-3m, 52.2 Å³ per formula unit, relative energy 159 meV/atom
   Fe: 12 Fe at 2.51–2.69 Å
   Fe: 3 N at 1.93 Å, 3 Fe at 2.56 Å
   N: 6 Fe at 1.93 Å

* * *

## Fe4OF6 polymorphs (±7 kJ/mol)

A) P4_2/nmc, 126.8 Å³ per formula unit, relative energy 8.1 kJ/mol
   Fe: 5 F at 1.93–2.30 Å, 1 O at 1.98 Å
   O: 4 Fe at 1.98 Å
   F: 2 Fe at 1.93 Å
*/

## Fe3SiN4 polymorphs (±1.2 kcal/mol)